<<<
# Crystal structures (computed, ±1.5 kcal/mol per atom)

### Ni12C8O31
Space group P-43m (No. 215), 51 atoms in the conventional cell
Cell: a = 8.163 Å
Ni ×12 at 0.5000 0.0000 0.7500; neighbours 6 O at 2.00–2.04 Å
C ×4 at 0.2955 0.2955 0.7045; neighbours 3 O at 1.28 Å
C ×4 at 0.7948 0.7948 0.2052; neighbours 3 O at 1.28 Å
O ×1 at 0.0000 0.0000 0.0000
O ×12 at 0.4241 0.2326 0.7674; neighbours 1 C at 1.28 Å, 2 Ni at 2.00 Å
O ×3 at 0.5000 0.5000 0.0000; neighbours 4 Ni at 2.04 Å
O ×3 at 0.0000 0.0000 0.5000; neighbours 4 Ni at 2.04 Å
O ×12 at 0.9236 0.7321 0.2679; neighbours 1 C at 1.28 Å, 2 Ni at 2.00 Å
Volume 544.0 Å³ per formula unit, formation energy −1451 kcal/mol

### NiCO3
Space group R-3c (No. 167), 30 atoms in the conventional cell
Cell: a = 4.580 Å, c = 14.597 Å
Ni ×6 at 0.3333 0.6667 0.6667; neighbours 6 O at 2.06 Å
C ×6 at 0.6667 0.3333 0.5833; neighbours 3 O at 1.28 Å
O ×18 at 0.3868 0.3333 0.5833; neighbours 1 C at 1.28 Å, 2 Ni at 2.06 Å
Volume 44.2 Å³ per formula unit, formation energy −175 kcal/mol

### NiC5PO2
Space group P1 (No. 1), 36 atoms in the conventional cell
Cell: a = 6.737 Å, b = 7.085 Å, c = 10.039 Å, α = 86.23 °, β = 87.56 °, γ = 82.76 °
Ni ×1 at 0.6750 0.7035 0.4779; neighbours 2 C at 1.82–1.84 Å, 2 O at 1.93–2.02 Å
Ni ×1 at 0.6278 0.2688 0.2101; neighbours 2 C at 1.93–2.02 Å, 3 O at 2.02–2.12 Å
Ni ×1 at 0.4275 0.4047 0.5851; neighbours 3 C at 1.89–2.17 Å, 2 O at 2.03–2.18 Å
Ni ×1 at 0.3314 0.6183 0.7720; neighbours 2 O at 2.00–2.07 Å, 3 C at 2.02–2.11 Å
P ×1 at 0.9385 0.6671 0.1978; neighbours 2 C at 1.78 Å
P ×1 at 0.1465 0.0289 0.2712; neighbours 3 C at 1.78–1.88 Å
P ×1 at 0.9455 0.3970 0.7226; neighbours 4 C at 1.83–2.13 Å
P ×1 at 0.8973 0.9420 0.7008; neighbours 3 C at 1.78–1.80 Å
C ×1 at 0.8977 0.6386 0.3735; neighbours 1 C at 1.47 Å, 1 P at 1.78 Å, 1 Ni at 1.82 Å
C ×1 at 0.9022 0.1178 0.2055; neighbours 1 C at 1.28 Å, 1 P at 1.82 Å, 1 Ni at 2.02 Å
C ×1 at 0.1658 0.4951 0.6467; neighbours 1 C at 1.35 Å, 1 P at 1.83 Å, 2 Ni at 1.89–2.02 Å
C ×1 at 0.1238 0.8504 0.7806; neighbours 1 C at 1.25 Å, 1 P at 1.78 Å, 1 Ni at 2.02 Å
C ×1 at 0.1008 0.7730 0.2984; neighbours 1 C at 1.41 Å, 2 P at 1.78–1.88 Å
C ×1 at 0.2602 0.9659 0.1145; neighbours 1 C at 1.22 Å, 1 P at 1.78 Å
C ×1 at 0.9597 0.1694 0.6339; neighbours 1 C at 1.34 Å, 2 P at 1.80–1.88 Å
C ×1 at 0.7870 0.0145 0.8559; neighbours 1 C at 1.22 Å, 1 P at 1.78 Å
C ×1 at 0.1018 0.6526 0.4162; neighbours 3 C at 1.36–1.47 Å
C ×1 at 0.2720 0.9138 0.0005; neighbours 2 C at 1.22–1.36 Å
C ×1 at 0.8391 0.3014 0.5641; neighbours 2 C at 1.33 Å, 1 P at 1.97 Å
C ×1 at 0.7846 0.0558 0.9725; neighbours 2 C at 1.22–1.37 Å
C ×1 at 0.2042 0.5783 0.5255; neighbours 2 C at 1.35–1.36 Å, 1 Ni at 1.91 Å
C ×1 at 0.2299 0.8617 0.8777; neighbours 2 C at 1.25–1.36 Å, 1 Ni at 2.11 Å
C ×1 at 0.7337 0.4721 0.5712; neighbours 1 C at 1.33 Å, 2 Ni at 1.84–2.17 Å, 1 P at 2.13 Å
C ×1 at 0.8056 0.1030 0.1007; neighbours 2 C at 1.28–1.37 Å, 1 Ni at 1.93 Å
C ×1 at 0.5314 0.0685 0.4459; neighbours 2 O at 1.25 Å, 1 C at 1.53 Å
C ×1 at 0.5621 0.5061 0.9865; neighbours 2 O at 1.25 Å, 1 C at 1.53 Å
C ×1 at 0.4810 0.0096 0.5918; neighbours 2 O at 1.24–1.27 Å, 1 C at 1.53 Å
C ×1 at 0.3667 0.4197 0.0184; neighbours 2 O at 1.25 Å, 1 C at 1.53 Å
O ×1 at 0.5947 0.9360 0.3724; neighbours 1 C at 1.25 Å, 1 Ni at 1.93 Å
O ×1 at 0.6874 0.4813 0.0767; neighbours 1 C at 1.25 Å, 1 Ni at 2.02 Å
O ×1 at 0.4526 0.1369 0.6724; neighbours 1 C at 1.24 Å, 1 Ni at 2.03 Å
>>>

Write out the material before this again, unchanged.

# Crystal structures (computed, ±1.5 kcal/mol per atom)

### Ni12C8O31
Space group P-43m (No. 215), 51 atoms in the conventional cell
Cell: a = 8.163 Å
Ni ×12 at 0.5000 0.0000 0.7500; neighbours 6 O at 2.00–2.04 Å
C ×4 at 0.2955 0.2955 0.7045; neighbours 3 O at 1.28 Å
C ×4 at 0.7948 0.7948 0.2052; neighbours 3 O at 1.28 Å
O ×1 at 0.0000 0.0000 0.0000
O ×12 at 0.4241 0.2326 0.7674; neighbours 1 C at 1.28 Å, 2 Ni at 2.00 Å
O ×3 at 0.5000 0.5000 0.0000; neighbours 4 Ni at 2.04 Å
O ×3 at 0.0000 0.0000 0.5000; neighbours 4 Ni at 2.04 Å
O ×12 at 0.9236 0.7321 0.2679; neighbours 1 C at 1.28 Å, 2 Ni at 2.00 Å
Volume 544.0 Å³ per formula unit, formation energy −1451 kcal/mol

### NiCO3
Space group R-3c (No. 167), 30 atoms in the conventional cell
Cell: a = 4.580 Å, c = 14.597 Å
Ni ×6 at 0.3333 0.6667 0.6667; neighbours 6 O at 2.06 Å
C ×6 at 0.6667 0.3333 0.5833; neighbours 3 O at 1.28 Å
O ×18 at 0.3868 0.3333 0.5833; neighbours 1 C at 1.28 Å, 2 Ni at 2.06 Å
Volume 44.2 Å³ per formula unit, formation energy −175 kcal/mol

### NiC5PO2
Space group P1 (No. 1), 36 atoms in the conventional cell
Cell: a = 6.737 Å, b = 7.085 Å, c = 10.039 Å, α = 86.23 °, β = 87.56 °, γ = 82.76 °
Ni ×1 at 0.6750 0.7035 0.4779; neighbours 2 C at 1.82–1.84 Å, 2 O at 1.93–2.02 Å
Ni ×1 at 0.6278 0.2688 0.2101; neighbours 2 C at 1.93–2.02 Å, 3 O at 2.02–2.12 Å
Ni ×1 at 0.4275 0.4047 0.5851; neighbours 3 C at 1.89–2.17 Å, 2 O at 2.03–2.18 Å
Ni ×1 at 0.3314 0.6183 0.7720; neighbours 2 O at 2.00–2.07 Å, 3 C at 2.02–2.11 Å
P ×1 at 0.9385 0.6671 0.1978; neighbours 2 C at 1.78 Å
P ×1 at 0.1465 0.0289 0.2712; neighbours 3 C at 1.78–1.88 Å
P ×1 at 0.9455 0.3970 0.7226; neighbours 4 C at 1.83–2.13 Å
P ×1 at 0.8973 0.9420 0.7008; neighbours 3 C at 1.78–1.80 Å
C ×1 at 0.8977 0.6386 0.3735; neighbours 1 C at 1.47 Å, 1 P at 1.78 Å, 1 Ni at 1.82 Å
C ×1 at 0.9022 0.1178 0.2055; neighbours 1 C at 1.28 Å, 1 P at 1.82 Å, 1 Ni at 2.02 Å
C ×1 at 0.1658 0.4951 0.6467; neighbours 1 C at 1.35 Å, 1 P at 1.83 Å, 2 Ni at 1.89–2.02 Å
C ×1 at 0.1238 0.8504 0.7806; neighbours 1 C at 1.25 Å, 1 P at 1.78 Å, 1 Ni at 2.02 Å
C ×1 at 0.1008 0.7730 0.2984; neighbours 1 C at 1.41 Å, 2 P at 1.78–1.88 Å
C ×1 at 0.2602 0.9659 0.1145; neighbours 1 C at 1.22 Å, 1 P at 1.78 Å
C ×1 at 0.9597 0.1694 0.6339; neighbours 1 C at 1.34 Å, 2 P at 1.80–1.88 Å
C ×1 at 0.7870 0.0145 0.8559; neighbours 1 C at 1.22 Å, 1 P at 1.78 Å
C ×1 at 0.1018 0.6526 0.4162; neighbours 3 C at 1.36–1.47 Å
C ×1 at 0.2720 0.9138 0.0005; neighbours 2 C at 1.22–1.36 Å
C ×1 at 0.8391 0.3014 0.5641; neighbours 2 C at 1.33 Å, 1 P at 1.97 Å
C ×1 at 0.7846 0.0558 0.9725; neighbours 2 C at 1.22–1.37 Å
C ×1 at 0.2042 0.5783 0.5255; neighbours 2 C at 1.35–1.36 Å, 1 Ni at 1.91 Å
C ×1 at 0.2299 0.8617 0.8777; neighbours 2 C at 1.25–1.36 Å, 1 Ni at 2.11 Å
C ×1 at 0.7337 0.4721 0.5712; neighbours 1 C at 1.33 Å, 2 Ni at 1.84–2.17 Å, 1 P at 2.13 Å
C ×1 at 0.8056 0.1030 0.1007; neighbours 2 C at 1.28–1.37 Å, 1 Ni at 1.93 Å
C ×1 at 0.5314 0.0685 0.4459; neighbours 2 O at 1.25 Å, 1 C at 1.53 Å
C ×1 at 0.5621 0.5061 0.9865; neighbours 2 O at 1.25 Å, 1 C at 1.53 Å
C ×1 at 0.4810 0.0096 0.5918; neighbours 2 O at 1.24–1.27 Å, 1 C at 1.53 Å
C ×1 at 0.3667 0.4197 0.0184; neighbours 2 O at 1.25 Å, 1 C at 1.53 Å
O ×1 at 0.5947 0.9360 0.3724; neighbours 1 C at 1.25 Å, 1 Ni at 1.93 Å
O ×1 at 0.6874 0.4813 0.0767; neighbours 1 C at 1.25 Å, 1 Ni at 2.02 Å
O ×1 at 0.4526 0.1369 0.6724; neighbours 1 C at 1.24 Å, 1 Ni at 2.03 Å